More on Ifc Spaces, Zones, Spatial Zone and Spatial Units
Spaces in the Spatial Structure of a construction
As documented in The official documentation for "IFC 4.3"., a space represents an area or volume bounded actually or theoretically. Spaces are areas or volumes that provide for certain functions within a building.
A space is associated to a building storey (or in case of exterior spaces to a site). A space may span over several connected spaces. Therefore a space group provides for a collection of spaces included in a storey. A space can also be decomposed in parts, where each part defines a partial space. This is defined by the CompositionType attribute of the supertype IfcSpatialStructureElement which is interpreted as follow:
- COMPLEX = space group
- ELEMENT = space
- PARTIAL = partial space
In a building, a space will typically correspond to one of:
- a room (living room, kitchen, corridor, bathroom, ...)
- an office space
- a commercial surface
- a workshop
- a parking
Space Boundaries
A space is delimited by physical or virtual boundaries.
As documented in The official documentation for "IFC 4.3"., space boundaries are always defined as seen from the space. In general two basic types of space boundaries are distinguished:
- 1st level space boundary: defined as boundaries of the space, not taking into account any change in building element or spaces on the other side.
- 2nd level space boundary: defined as boundary taking any change in building element or spaces on the other side into account. It can be further distinguished into
[simulation data, not part of this page]
=====
## Lowest-energy products of mixtures of solids, 0 K (calculated)

HgS + MgS: no products of lower energy found
NaBr + Ho: no products of lower energy found
CrBr3 + GeBr4: no products of lower energy found
RuF4 + Hf -> Ru + HfF4   -274 ± 3 kcal/mol
EuS + Yb2S3: no products of lower energy found
TlCl3 + NbCl5: no products of lower energy found
PtO2 + 4 SrO -> Sr4PtO6   -40 ± 4 kcal/mol
HgO + Fe2O3: no products of lower energy found


## Polymorphs of Hg3SO6 (±1.5 kcal/mol)

A) P3_121, 142.5 Å³ per formula unit, relative energy 0.5 kcal/mol
   Hg: 6 O at 2.06–2.75 Å
   S: 4 O at 1.47 Å
   O: 0 to 1 S at 1.47 Å, 2 to 4 Hg at 2.06–2.75 Å

B) P3_1, 141.9 Å³ per formula unit, relative energy 0.0 kcal/mol
   Hg: 5 to 7 O at 2.06–2.77 Å
   S: 4 O at 1.47 Å
   O: 0 to 1 S at 1.47 Å, 2 to 4 Hg at 2.06–2.77 Å


## Lowest-energy products of mixtures of solids, 0 K

3 HgS + 2 Pr = 3 Hg + Pr2S3   -245 ± 6 kcal/mol
ThS2 + Er2S3: no products of lower energy found
SbF5 + YF3: no products of lower energy found
CsCl + Pd: no products of lower energy found
TbCl3 + SiCl4: no products of lower energy found
2 UCl6 + 3 Co = 3 CoCl2 + 2 UCl3   -126 ± 8 kcal/mol
RhI3 + EuI2: no products of lower energy found
SnSe + BeSe: no products of lower energy found
MoS2 + Ga2S3: no products of lower energy found
WCl6 + LiCl: no products of lower energy found

* * *

# Relaxed crystal structure (calculated, machine-learned potential, ±3 kJ/mol per atom)

### NS
Space group P1 (No. 1), 32 atoms in the conventional cell
Cell: a = 5.905 Å, b = 7.461 Å, c = 12.587 Å, α = 89.52 °, β = 89.80 °, γ = 89.94 °
S ×1 at 0.7717 0.7486 0.8736
S ×1 at 0.7306 0.2540 0.6294
S ×1 at 0.2040 0.2398 0.3796
S ×1 at 0.2878 0.7544 0.1329
S ×1 at 0.2225 0.2512 0.1385
S ×1 at 0.2840 0.7380 0.3739
S ×1 at 0.7873 0.7512 0.6325
S ×1 at 0.7096 0.2457 0.8704
S ×1 at 0.2084 0.5241 0.8640
S ×1 at 0.2947 0.0290 0.6353
S ×1 at 0.7769 0.4733 0.3610
S ×1 at 0.7113 0.9930 0.1244
S ×1 at 0.8011 0.4909 0.1202
S ×1 at 0.7130 0.9702 0.3652
S ×1 at 0.2163 0.5190 0.6231
S ×1 at 0.2806 0.0134 0.8761
N ×1 at 0.7082 0.7805 0.7473
N ×1 at 0.7911 0.2803 0.7562
N ×1 at 0.2856 0.2159 0.2550
N ×1 at 0.2141 0.7167 0.2480
N ×1 at 0.2882 0.4953 0.7492
N ×1 at 0.2115 0.9956 0.7495
N ×1 at 0.7124 0.5067 0.2445
N ×1 at 0.7884 0.0064 0.2501
N ×1 at 0.9967 0.6272 0.8977
N ×1 at 0.5071 0.1336 0.6035
N ×1 at 0.9860 0.3703 0.3995
N ×1 at 0.5009 0.8574 0.0991
N ×1 at 0.0125 0.3529 0.0996
N ×1 at 0.5012 0.8657 0.3990
N ×1 at 0.0030 0.6534 0.5988
N ×1 at 0.4932 0.1464 0.9026
Volume 34.7 Å³ per formula unit, formation energy 155 kJ/mol

* * *

Na6YTa3Si6O24 polymorphs (computed, from a machine-learned potential, ±6 kcal/mol)

1) P1, 516.4 Å³ per formula unit, relative energy 0.0 kcal/mol; a = 8.959 Å, b = 8.977 Å, c = 9.004 Å, α = 60.2 °, β = 60.2 °, γ = 60.7 °
   Na: 6 to 8 O at 2.28–2.99 Å
   Y: 6 O at 2.15–2.33 Å
   Ta: 6 O at 1.88–2.07 Å
   Si: 4 O at 1.58–1.67 Å
   O: 1 Si at 1.58–1.67 Å, 0 to 1 Ta at 1.88–2.07 Å, 0 to 3 Na at 2.28–2.99 Å, 0 to 1 Y at 2.15–2.33 Å

2) P1, 516.2 Å³ per formula unit, relative energy 6.1 kcal/mol; a = 8.998 Å, b = 9.009 Å, c = 22.039 Å, α = 89.7 °, β = 89.9 °, γ = 60.1 °
   Na: 6 to 8 O at 2.29–3.03 Å
   Y: 6 O at 2.12–2.31 Å
   Ta: 6 O at 1.88–2.05 Å
   Si: 4 O at 1.58–1.68 Å
   O: 1 Si at 1.58–1.68 Å, 0 to 1 Y at 2.12–2.31 Å, 0 to 3 Na at 2.29–3.03 Å, 0 to 1 Ta at 1.88–2.05 Å


Na6ZnZr3Si2P4O24 polymorphs (±7 meV/atom)

A) P1, 515.6 Å³ per formula unit, relative energy 4 meV/atom
=====
-- end --
- 2nd level type A: There is a space on the other side.
- 2nd level type B: There is a building element on the other side.
The exact definition of how space boundaries are broken down depends on the view definition, more detailed conventions on how space boundaries are decomposed can only be given at the domain or application type level.
In an architectural or FM related view, a space boundary is defined totally from inside the space. This is a 1st level space boundary.
In a thermal view, the decomposition of the space boundary depends on the material of the providing building element and the adjacent spaces behind. This is a 2nd level space boundary.
As documented in The official documentation for "IFC 4.3".
A zone is a group of spaces, partial spaces or other zones. These spaces may or may not be adjacent. A zone does not have its own shape representation.
Zone structures may not be hierarchical, i.e. one individual IfcSpace may be associated with zero, one, or several IfcZone's. IfcSpace's are grouped into an IfcZone by using the objectified relationship IfcRelAssignsToGroup. For example, a zone might be used to represent an apartment as a group of spaces. Although the concept of Spatial Zone appears to to have more capabilities to support adminitrative processes, the IfcZone is also often considered in administrative processes as in BIM/IFC-based 3D spatial model for condominium ownership: A case study of China
Spatial Zones
The Spatial Zone is a relatively recent addition to IFC.
As documented in The official documentation for "IFC 4.3". a spatial zone is a non-hierarchical and potentially overlapping decomposition of the project under some functional consideration.
A spatial zone might have its independent placement and shape representation.
A spatial zone might be used to represent
- a thermal zone
- a construction zone
- a lighting zone
- a security zone
- a usable area zone.
Hence functional perspective(s) also accounted for in the defined PropertySets listed hereunder and documented in The official documentation for "IFC 4.3".
- Pset_AirSideSystemInformation
- Pset_Risk
- Pset_SpaceAirHandlingDimensioning
- Pset_SpaceCommon
- Pset_SpaceCoveringRequirements
- Pset_SpaceFireSafetyRequirements
- Pset_SpaceHVACDesign
- Pset_SpaceLightingDesign
- Pset_SpaceOccupancyRequirements
- Pset_SpaceThermalLoad
- Pset_SpaceThermalLoadPHistory
- Pset_SpaceThermalPHistory
- Pset_SpatialZoneCommon
- Pset_ThermalLoad
- Pset_Tolerance
- Pset_Uncertainty
- Qto_BodyGeometryValidation
- Qto_SpatialZoneBaseQuantities
Link to Spatial Units
The Spatial Zone has AEC Uses Cases as illustrated in IFC Spatial Zone Requirements and Implementation.
But it also appears to be a perfect candidate to provide the bridge between IFC and the Spatial Unit of LADM and related administrative domains of registering Rights, Responsibilities and Restrictions related to building or infrastructures. A number of examples are provided in BIM-Enabled 3D Digital Urban Land Administration
Typically, the IfcSpatialZone will will be anchored to a root element (projet, site, building, storey, or infrastructure) with an ifcRelAggregates relationship, and collect all relevant items present in the IFC via one or more IfcRelReferencedInSpatialStruture relationships.
Adding Spatial Zones to the IFC's
The Spatial Zones (IfcSpatialZone) are a recent addition to the IFC specification. There are therefore not present in most IFC files.
We propose to follow the specification of IFC 4 and relate the IfcSpatialZone to the other elements via the IfcRelReferencedInSpatialStructure relationship.
As an example, we start by relating the IfcSpatialZone with the spaces. In this way, the IfcSpatialZone relates to composing IfcSpaces which in turn embark standard products such as IfcWall, IfcSlab, IfcDoor, IfcWindow, ... via the IfcRelSpaceBoundary relationship.
spatialZone ["spatialZone (spatialUnit) : common part, parking, private apartment, office, shop, ..."]
container ["building or storey"]
object["wall, slab, door, window,..."]
propertySet ["functional propertySets"]
container ||--o{ spatialZone : "aggregates (IfcRelAggregates)"
container ||--o{ space : "aggregates (IfcRelAggregates)"
spatialZone ||--|{ space : "referenced in spatial structure (IfcRelReferencedInSpatialStructure)"
container ||--|{ object : "contained in spatial structure (IfcRelContainedInSpatialStructure)"
space }|--|{ object : "bounded by (IfcRelSpaceBoundary)"
propertySet }|--|{ object : "applies to"
propertySet }|--|{ space : "applies to"
propertySet }|--|{ spatialZone : "applies to"
This is one 'recipe' for a Spatial Zone. There may be many others 'recipes' depending on the needs: collect all technical data in a Spatial Zone that shadows the Spatial Unit linked to a BAUnit (Basic Administrative Unit) and provide all the tehnical data that is needed for the administrative process at hand.
All these technical data can be conveyed by ad hoc propertySets. So that they will be available for display when selecting the corresponding element in an IFC Viewer.
IfcSpatialZone for Private Part(s) and Common Part(s)
Within buildings with appartments or mixed occupancy types, there is typically two types of Spatial Zones:
- Private parts: mostly on a storey, but possibly spanning storeys
- Common parts: mostly distributed across storeys
A SpatialZone for Private part(s) will
- relate to one Storey via an IfcRelAggregates relationship: by convention, the storey is that of the main entrance
- relate to all other storeys they are spanning via an IfcRelReferencedInSpatialStructure
A SpatialZone for Common parts will
- relate to the Building via an IfcRelAggregates relationship
- related to all other storeys via an IfcRelReferencedInSpatialStructure